While the domestic rolls are 996 and 007, Australia is preparing to implement a 4-day working day! Employees only need to maintain the productivity of the original five-day work during the four days of work, and then they can have two days off instead of three days off, and their


is being rolled into 996 and 007 in China, Australia is already preparing to implement a 4-day working day! Employees only need to maintain the productivity of the original five-day work during the four days of work, and then they can have two days off instead of three days off, and their wages will remain the same! Isn’t it great?

In 2021, "4 Day Week Global", a social organization in New Zealand, proposed the concept of a four-day work system for the first time.

The founder of “4 Day Week Global” is New Zealand entrepreneur and philanthropist Andrew Barnes. In February 2018, Andrew Barnes began trialling a four-day work week within the company. An employee works 30 hours and is paid for 37.5 hours while maintaining the same output as a standard 5-day work week. The results of the

experiment are gratifying. The survey shows that when working four days a week, 78% of employees believe that they can successfully balance work and life, which is higher than the previous 54%; employee stress levels have dropped by 7%; motivation, commitment and empowerment at work The sense of well-being also improved significantly, with overall life satisfaction increasing by 5%.

Andrew Barnes was also pleasantly surprised to find that employees' work enthusiasm has increased, everyone's willingness to work hard for the company has increased significantly, and productivity has not declined at all. "They know that their vacation has become longer, and their work efficiency has become higher."

Researchers said that the 3-day rest period gave employees a positive signal: "You have rested enough, and now you need to concentrate on work. . In this way, employees will not be lazy at work and delay time by doing unimportant things.

Due to the success of the experiment, Andrew Barnes decided to implement a formal four-day work week from November of that year. The success of this experiment has also aroused the curiosity and attention of companies around the world, and they want to follow suit.

On June 6 this year, the world's largest "four-day work system" experiment kicked off in the United Kingdom, which lasted for 6 months. More than 70 companies and more than 3,300 employees have participated.

Starting this week, more than 3,300 employees in 70 companies across the UK began to trial the four-day work week without reducing wages. The trial period is 6 months. Companies involved in the trial include software developers, financial firms, consultancies, recruitment firms, charities, educational institutions, retailers, restaurants and even the Royal Society of Biology.

As a member of the Commonwealth, New Zealand is also a good company. Neighbors, Australia is naturally not far behind.

Starting from August, many Australian companies plan to trial a "4-day work week" for eight months. Australian institutions participating in this work system reform include finance, retail, and health. , technology and construction industries.

While maintaining 100% of the original 5-day productivity and efficiency, employees' working hours are reduced to 80%, and the wages are still 100% of the original 5-day rate!

It is now known Participants in the experiment include mortgage brokerage More Than Mortgages, social agency Our Community, marketing agency The Walk and mental health organization Momentum Mental Health.

Are you looking forward to it?

# To do
Starting at the line with "C1:C2,1.391", write out the rest of the lines below.

# Input
<<<
## Calculated bond lengths and angles of c1cc2c(cc1CCCc1cnon1)SCS2 (isolated molecules, atoms numbered as in the SMILES, hydrogens last)

bond,length (Å)
C1:C2,1.391
C2:C3,1.389
C3:C4,1.399
C4:C5,1.389
C5:C6,1.394
C6-C7,1.507
C7-C8,1.534
C8-C9,1.531
C9-C10,1.493
C10:C11,1.424
C11:N12,1.300
N12:O13,1.368
O13:N14,1.371
C4-S15,1.755
S15-C16,1.807
C16-S17,1.808
C6:C1,1.396
N14:C10,1.304
S17-C3,1.756

angle,value (degrees)
C2-C1-C6,121.2
C1-C2-C3,119.4
C2-C3-C4,119.8
C2-C3-S17,124.4
C4-C3-S17,115.8
C3-C4-C5,120.3
C3-C4-S15,115.8
C5-C4-S15,123.9
C4-C5-C6,120.2
C5-C6-C7,121.0
C5-C6-C1,118.9
C7-C6-C1,119.9
C6-C7-C8,113.1
C7-C8-C9,115.0
>>>

# Result
C1:C2,1.391
C2:C3,1.389
C3:C4,1.399
C4:C5,1.389
C5:C6,1.394
C6-C7,1.507
C7-C8,1.534
C8-C9,1.531
C9-C10,1.493
C10:C11,1.424
C11:N12,1.300
N12:O13,1.368
O13:N14,1.371
C4-S15,1.755
S15-C16,1.807
C16-S17,1.808
C6:C1,1.396
N14:C10,1.304
S17-C3,1.756

angle,value (degrees)
C2-C1-C6,121.2
C1-C2-C3,119.4
C2-C3-C4,119.8
C2-C3-S17,124.4
C4-C3-S17,115.8
C3-C4-C5,120.3
C3-C4-S15,115.8
C5-C4-S15,123.9
C4-C5-C6,120.2
C5-C6-C7,121.0
C5-C6-C1,118.9
C7-C6-C1,119.9
C6-C7-C8,113.1
C7-C8-C9,115.0